aday語音報讀 text to speech
使用系統內建的語音進行網頁報讀 text to speech
4 users
JIRA & Confluence Color-Mod
Changing the header-color of a JIRA and confluence Page. Useful for developers which work in several projects and must switch permanently. Autor: Alexander Käppler, diconium digital solutions, digital expert and senior digital consultant
4 users
Javascript Injector
Inject any javascript code from Url in the content page (only for developers).
4 users
_NCC Cookie for Bitrix
Add-on for web developers on Bitrix platform. Allows you to quickly install / remove the Service Cookie (_NCC) which blocks the composite site technology in the Bitrix content management system.
4 users
Multi Thread Js Downloader
Multi Thread (Segment) Js Downloader Regards , Mohamad Samardeh Haghighi Fard :)
4 users
Context Token Counter for ChatGPT
Counts tokens in ChatGPT to allow an aproximate notion of the context window size and contents.
4 users
HTML Tag Changer
Select HTML elements and change their tag names. You can select elements with a CSS selector and specify the intended new tag name. You can also hide or remove the elements. E.g. this can be useful to include specific elements in the Reader View.
4 users
Tanuki Utilities
Provide useful utilities for GitLab users.
4 users
Customized Image search
With just a right click you can select and then search images based on their extensions. For example as a Web Developer you need .png images for background and for transparency or you need a jpg image where size is big.
4 users
TrustBox Assistant
Troubleshooting Trustpilot TrustBoxes. This add-on provides a toolbar button, which displays a summary of the Trustpilot widgets installed on the current webpage.
4 users
Transform a webpage by inserting accented characters and making words 30% longer or swap text to read from right to left. A tool to help web developers test their code in different locales without having a translation available.
4 users
Django Redirect
Automatically redirects to Django documentation to a specified version.
4 users
Best QRcode Generator
Lets you generate QRCodes on the fly.
4 users
Element Remover
Allows removing elements from webpages
4 users
ページから歌詞を抽出します。 Extract lyrics from web pages. 権限が表示されていますが、これは歌詞のテキストを取得するのに必要であり、ユーザーデータは一切取得いたしません。 Permissions are shown, but they are required to retrieve the text of the lyrics and I do not retrieve any user data.
4 users
An extension that allows for quick inspections by clicking ctrl.
4 users
AAArdvark is an all-in-one testing, monitoring, issue management, and reporting platform for accessibility audits and remediation.
4 users
gRPC-Gateway Developer Tools
gRPC-Gateway Developer Tools for debugging applications' network requests to a gRPC-Gateway backend
Unrelated to the page above, calculated results:
~~~
Computed geometry (gas phase, Å, at the energy minimum):

20
C9H7NO3
H -1.3354 -2.3504 1.2715
N 2.4140 1.1607 -2.7607
H 0.0281 -1.9239 -0.3484
C 0.0795 1.4358 0.1257
O 2.8743 0.2554 -3.4398
C 1.4830 0.7953 -1.6856
H 1.2340 2.8233 -1.0623
O -3.0059 -2.6536 3.2706
H 1.5949 -1.2875 -2.1546
H -2.8630 -0.6464 3.3910
C -1.6350 -1.4408 1.7743
C -1.1972 -0.2217 1.4228
C 0.2831 -0.8844 -0.4925
C -0.2693 0.0987 0.3387
C 1.1606 -0.5433 -1.5067
O 2.6697 2.3464 -2.9078
C -2.5696 -1.5888 2.8941
H -0.3429 2.2019 0.7613
H -1.5600 0.6271 1.9953
C 0.9571 1.7962 -0.8870
SMILES: O=C/C=C/c1ccc([N+](=O)[O-])cc1

21
C9H9NO2
H 0.2745 3.2024 -0.5506
H 2.0606 1.4123 -0.7972
H 0.0869 -3.8765 0.7422
N -3.3836 1.7551 -0.9371
C 0.3411 -2.8367 0.5935
H -1.4004 0.6298 -0.3674
C 0.6224 -0.6084 1.4666
C 0.1128 2.1452 -0.3794
C 1.0014 -0.1427 0.2084
H 1.3380 -0.6932 -1.8357
C 0.7193 -2.3826 -0.6652
O -2.1520 2.5056 -0.8620
H 0.0053 -2.2924 2.6428
H 0.7619 -3.0693 -1.4991
C -1.1170 1.6629 -0.5116
H 1.7620 1.7303 0.8938
C 1.0464 -1.0442 -0.8539
C 1.3101 1.3128 -0.0093
H 0.5832 0.0833 2.2986
C 0.2949 -1.9460 1.6608
O -4.2677 2.4525 -1.2381
SMILES: O=NO/C=C/Cc1ccccc1

21
C9H9NO2
C 0.7951 0.2931 0.1263
H 1.5218 -1.0441 -1.3676
N -3.3804 -1.5426 -2.6139
H 1.3389 2.6540 3.1571
C 1.1875 1.9949 2.3142
H 2.8729 -0.1842 0.3407
H 0.1584 -0.0656 -1.8869
C 2.2435 1.2428 1.8166
H 3.2212 1.3126 2.2726
C -0.0675 1.8975 1.7189
C 2.0459 0.3973 0.7277
O -2.0555 -1.1075 -2.2179
H -0.0685 -2.4386 0.0792
H -1.2386 0.9720 0.1772
H -2.2393 -2.7456 -0.9573
C 0.5645 -0.6294 -1.0475
C -1.5696 -1.9445 -1.2343
O -3.8048 -0.8471 -3.4451
C -0.3711 -1.7472 -0.6956
C -0.2609 1.0507 0.6358
H -0.8935 2.4816 2.0997
SMILES: O=NO/C=C\Cc1ccccc1

11
C3H3F2NO2
C 0.4657 0.2563 -0.0402
F 0.9430 -1.6336 1.2703
H 0.8059 1.1294 -0.5785
H -1.2584 -0.9475 0.4068
N -1.7593 0.6818 -0.8630
H 1.9155 0.0721 1.5518
C -0.8081 -0.1006 -0.0804
C 1.4804 -0.5107 0.7404
O -2.8990 0.2399 -0.9029
O -1.3718 1.6992 -1.4153
F 2.4860 -0.8864 -0.0888
SMILES: O=[N+]([O-])/C=C/C(F)F

15
C5H7NO2
H -0.8608 -1.8492 -1.8923
O 0.4166 0.4895 3.7469
H -0.5249 1.8689 2.0724
C 0.5731 -0.1591 -1.9164
H 0.6140 -1.2543 0.0189
H 0.5885 0.8735 -2.2310
C -0.2799 0.7078 0.3051
C -0.1743 0.9617 1.6124
H -0.7569 1.5066 -0.2554
H 1.3779 -0.7665 -2.2986
H -1.6370 -0.2029 -1.8293
O 0.8676 -1.0085 2.2446
C -0.7497 -0.7986 -1.6768
N 0.4151 0.0745 2.5935
C 0.1306 -0.4434 -0.4940
SMILES: O=[N+]([O-])/C=C\C1CC1

12
C3H5NO3
H 1.9040 -0.8098 -2.3218
H -0.1466 0.0918 -1.6299
N -1.2338 1.1553 1.0421
O 1.5255 -1.1501 -1.5103
H 0.5022 -1.7177 0.5438
O -1.9811 1.5434 1.9299
C 0.6796 -0.1521 -0.9594
H -1.0164 -0.6477 2.1051
O -0.9292 1.8026 0.0460
C 0.1524 -0.7184 0.3174
H 1.2218 0.7748 -0.7638
C -0.6785 -0.1721 1.2010
SMILES: O=[N+]([O-])/C=C\CO

-----

Enthalpies of homolysis, computed (isolated molecules, 298.15 K, some bonds left out, from a machine-learned potential, ±0.019 eV)

N#CCCC(N)(O)O:

| bond | radicals formed | enthalpy of homolysis (eV) |
| --- | --- | --- |
| C-C | [C]#N + [CH2]CC(N)(O)O | 5.272 |
| C-C | [CH2]C#N + [CH2]C(N)(O)O | 3.709 |
| C-C | [CH2]CC#N + N[C](O)O | 3.910 |
| C-N | N#CCC[C](O)O + [NH2] | 4.041 |
| C-O | N#CCC[C](N)O + [OH] | 4.413 |
| C-H | N#C[CH]CC(N)(O)O + [H] | 4.044 |
| C-H | N#CC[CH]C(N)(O)O + [H] | 4.414 |
| N-H | N#CCCC([NH])(O)O + [H] | 4.557 |
| O-H | N#CCCC(N)([O])O + [H] | 4.624 |

NC(O)(Br)CBr:

| bond | radicals formed | enthalpy of homolysis (eV) |
| --- | --- | --- |
| C-N | [NH2] + O[C](Br)CBr | 3.845 |
~~~
The page goes on here.
4 users
Twitter Scheduler
Schedule tweets to be posted automatically at a specified time.
4 users
simple regex tool for development and testing.
4 users
Clipboard Concat
Concatenates selected text or link to clipboard entity
4 users
Denigma AI
AI that reads and explains complex code naturally, like a human Denigma explains code in conversational English. Powered by machine learning.
4 users
Prettier settings tweaks
Changes to have 4 space indentation by default and parens in all arrow functions.
4 users
Next comes simulation data. The piece continues afterwards.
<<<
# Calculated deprotonation enthalpies (gas phase, 298.15 K, ±0.6 kcal/mol)

## O=[N+]([O-])CNS(=O)(=O)c1cccc(C2CC2)c1

ion formed: atom | deprotonation enthalpy (kcal/mol)
O=[N+]([O-])C[N-]S(=O)(=O)c1cccc(C2CC2)c1: N | 329.9
O=[N+]([O-])[CH-]NS(=O)(=O)c1cccc(C2CC2)c1: C | 336.6

## O=[N+]([O-])CNS(=O)(=O)c1cccc(F)c1

O=[N+]([O-])C[N-]S(=O)(=O)c1cccc(F)c1: N | 325.9
O=[N+]([O-])[CH-]NS(=O)(=O)c1cccc(F)c1: C | 336.3

## O=[N+]([O-])CNS(=O)(=O)c1cccc([N+](=O)[O-])c1

O=[N+]([O-])C[N-]S(=O)(=O)c1cccc([N+](=O)[O-])c1: N | 320.4
O=[N+]([O-])[CH-]NS(=O)(=O)c1cccc([N+](=O)[O-])c1: C | 331.0

## O=[N+]([O-])c1cccc(S(=O)(=O)NCCl)c1

O=[N+]([O-])c1cccc(S(=O)(=O)[N-]CCl)c1: N | 322.9

## C#CCCOS(=O)(=O)c1ccccc1

[C-]#CCCOS(=O)(=O)c1ccccc1: C | 367.0

## C#CCOS(=O)(=O)c1ccccc1

[C-]#CCOS(=O)(=O)c1ccccc1: C | 361.6

## C#CCc1cccc(S(=O)(=O)OC)c1

[C-]#CCc1cccc(S(=O)(=O)OC)c1: C | 366.5

## CC(=O)CCOS(=O)(=O)c1ccccc1

[CH2-]C(=O)CCOS(=O)(=O)c1ccccc1: C | 353.8
>>>
Password generator
[numbers from a calculation, not part of this piece]
Calculated enthalpies of isomers (isolated molecules, 298.15 K)

**C5H8O2 (±0.17 kcal/mol)**

isomer: ΔH relative to the lowest isomer listed (kcal/mol)
O[C@H]1[C@@H]2CCO[C@H]12: 0.8
O[C@H]1[C@H]2CCO[C@@H]12: 0.0

**C10H17O2P (±0.2 kcal/mol)**

C=C[C@@H](C[C@@H](C=C)C(=O)O)P(C)C: 0.1
C=C[C@H](C[C@@H](C=C)P(C)C)C(=O)O: 0.0

**C12H13NO2 (±0.2 kcal/mol)**

O=[N+]([O-])C/C=C/c1cccc(C2CC2)c1: 0.0
O=[N+]([O-])C/C=C\c1cccc(C2CC2)c1: 0.5

**C17H26N2O (±0.3 kcal/mol)**

OCC[C@]12CCC[C@@H]1CCN[C@@H]2NCc1ccccc1: 0.5
OCC[C@]12CCC[C@H]1CCN[C@H]2NCc1ccccc1: 3.5
OCC[C@]12CCC[C@@H]1CCN[C@H]2NCc1ccccc1: 2.5
OCC[C@]12CCC[C@H]1CCN[C@@H]2NCc1ccccc1: 0.0

**C6H12BNO5 (±0.2 kcal/mol)**

CO/C(CB(O)O)=N/CCC(=O)O: 0.9
CO/C(CB(O)O)=N\CCC(=O)O: 0.0

**C12H14ClNO2S (±0.7 kcal/mol)**

C=C[C@H](N/C=C\c1ccc(Cl)cc1)S(C)(=O)=O: 28.0
C=C(c1cc2c(cc1Cl)CCCC2)S(N)(=O)=O: 0.0

**C9H11NO2 (±0.2 kcal/mol)**

CC(=O)CC/N=C/c1ccco1: 0.0
CC(=O)CC/N=C\c1ccco1: 2.5

**C12H13N (±0.2 kcal/mol)**

N#CC[C@H]1CC[C@H]1c1ccccc1: 1.4
N#CC[C@H]1CC[C@@H]1c1ccccc1: 0.0
Back to the piece.
Useful password generator
4 users
Randomize tabs order!
Randomize the order of your tabs.
4 users